Salutations, BugFans,
Caddisflies are famous for having soft-bodied, aquatic larvae that, depending on their species and habitat, use plant materials or teeny stones to construct portable cases that may be “log-cabin,” tube, or snail shell-shaped (caddisflies that live in strong currents may spin nets instead). For “glue,” they use silk that they produce in a gland in their “lower lip.” Some people “farm” caddisfly larvae, giving them bits of semiprecious stones and metals to build with and then making jewelry from the shed cases (you can Google it).
In the early days of modern taxonomy, caddisflies (now order Trichoptera) were listed with dragonflies, stoneflies, mayflies, dobsonflies (hellgrammites), lacewings, and more, in the order Neuroptera, but caddisflies were split off 200 years ago. Their larvae look caterpillar-ish and the adults are often mistaken for moths, so it’s not surprising that caddisflies are closely related to the Lepidopterans.
Giant Casemaker Caddisfly
The Giant casemakers belong to the caddisfly family Phryganeidae, and they’re found through much of the U.S., into Canada. Adults are about ¾” long (large, for a caddisfly) and dark/dull-colored, and they don’t stray far from the wetlands required by their also-large, stripy-headed offspring. Phryganied larvae live in cold water, both still and gently flowing, and they construct their cases by sticking vegetation together longitudinally or in a spiral (you can find left or right-handed spirals within the same species), sometimes incorporating tiny pebbles. Look for them in grasses that hang into the water, on submerged leaves, and on underwater plants and roots. When they’re disturbed, or when they’re defending their case from roving pryganeids that have misplaced their own case, larvae can crawl into and out of their cases far more easily than can other caddisflies (and from either end!). Do watch the video clip from (they remind the BugLady of otters).
Oligostomis ocelligera
The BugLady encounters this impressive, chunky caddisfly infrequently. Oligostomis ocelligera is a northeastern species that’s uncommon in Wisconsin, and there are only a few records from Minnesota. To see its distribution in Wisconsin, go to A Distributional Atlas of Riffle Insects from Wisconsin Streams page 241. Sources list the emergence of adults in New York and Wisconsin for the last two weeks of May, but the BugLady photographed these in the first week of May in 2009 and 2016. They are said to have a long flight period.
Oligostomis ocelligera favors marshes, ditches, and lakes, but it also inhabits very slow streams. The larvae hunt and hide in submerged vegetation or in detritus on the floor of the marsh/pool/ditch/etc., but they’re also found under moist beds of moss, and the BugLady found a report of five larvae being found in a pitcher plant. The larvae are “shredders,” attacking large pieces of fresh or decaying vegetation and making little pieces out of big ones (thus providing food for smaller vegetarians and nudging the plant material toward decomposition); and they are “engulfer-predators” that eat tiny invertebrates whole, or bite off chunks. There’s some indication that the larvae are more inclined to vegetarianism in their early instars, becoming more carnivorous as they near pupation.
The Phryganeidae are scantily-studied, but the species that have been scrutinized deposit their eggs under water; in order to do so, a female must crawl below the water’s surface, cloaked in a film of air. Another report says that she may “run across the water to deposit her eggs.” The eggs are encased in a gelatinous sheath that expands as it absorbs water (except, a species that uses ephemeral ponds hangs its mass of jelly above the receding water to dry out and be reconstituted when the pool is). Eggs hatch in mid-summer, and the larvae house themselves by cutting clunks of leaves into strips, forming them into rings, and fastening them end-to-end.
-- a table of results --
=====
## Lowest-energy products of mixtures of solids, 0 K (calculated, machine-learned potential)

NdBr3 + LuBr3: no products of lower energy found
PbF2 + Hg2F2: no products of lower energy found
CuS + IrS2: no products of lower energy found
2 SbCl3 + 3 Sn → 2 Sb + 3 SnCl2   -2.28 ± 0.2 eV


Crystal structure (calculated, ±0.05 eV/atom)

### MgZn3
Space group P6_3/mmc (No. 194), 8 atoms in the conventional cell
Cell: a = 5.749 Å, c = 4.469 Å
Mg ×2 at 0.6667 0.3333 0.7500; neighbours 12 Zn at 2.81–2.87 Å
Zn ×6 at 0.6751 0.8375 0.7500; neighbours 8 Zn at 2.76–2.95 Å, 4 Mg at 2.81–2.87 Å
Volume 64.0 Å³ per formula unit, formation energy -0.040 eV/atom
=====
When they’re ready to pupate late in the following spring, they burrow into waterlogged wood or other soft substrate and they modify their larval case. The pupae of some phryganeid species have mandibles, but Oligostomis ocelligera doesn’t, so when they pupate, they plug the front end of the case with bits of debris glued with silk, creating a barrier that they will be able to push through as an adult (species that retain their mandibles can chew through the front door). One source said that pupae climb up on land before emerging.
The larvae are considered to be moderately tolerant of pollution on biotic index lists, but the BugLady came across a paper documenting O. ocelligera larvae thriving in streams in Pennsylvania that discharged from acidic mine drainage and had, along with high levels of sulfates and heavy metals, a pH of 2.5 to 3.2 (vinegar) (black coffee has a pH of 5, and 7 is neutral).
Adults in the genus are daytime flyers with colorful, patterned wings that contribute to their moth-y appearance. Says researcher Glenn Wiggins, “In an evolutionary context, these are the butterflies of the Trichoptera” (in both color and behavior, females are more cryptic than males). Scientists speculate about whether the “bright” patterns might be aposematic (warning) coloration. Wiggins, in The Caddisfly family Phryganeidae (Trichoptera), tells us that
Aposematic coloration could be related to a distinct odor emitted by male and female phryganeids when disturbed. The source of this odor seems to be drops of a viscous fluid emitted from the anal opening. It is possible that the odor could deter predators such as birds, or the fluid could provoke an avoidance reaction if tasted. Wiggins describes the odor of one genus as “burnt marshmallows” and another as “reminiscent of old cheese;” he admits that he has handled too few Oligostomis to generalize but concludes that “if the bright, contrasting colour patterns of the wings is part of a warning system directed at predators of day-flying species, offensive secretions could be involved.
A few family members use Plan B—irritating/urticating hairs on the thorax and base of the wings.
The BugLady